Atom/Molecule/Material Software Kit
© Pierre Hirel 2010 - Version Beta 0.13.1
- License - Read first!
- Overview - Quick start
- Examples
- Compilation and installation
- Supported file formats
- Options
- add-atom - Insert one or more new atoms
- add-shells - Create shells for some or all atoms
- alignx - Align the first cell vector with the X axis
- bind-shells - Re-associate shells with their core
- cell - Modify cell vectors
- center - Shift the system at the center of the box
- crack - Insert a crack in the system
- cut - Wipe out part of the system
- deform - Apply uniaxial strain or shear strain
- dislocation - Insert a dislocation in the system
- disturb - Randomly move atoms out of their positions
- duplicate - Duplicate the system, construct supercells
- fix - Fix the coordinates of some atoms
- fractional - Convert to reduced coordinates
- mirror - Apply a mirror transformation
- options - Apply options read from a file
- orient - Change the crystallographic orientation of the system
/*
**Conformers of COc1ccc(CC#N)c(N(C)C)n1 (calculated, gas phase, atoms numbered as in the SMILES, hydrogens last, machine-learned potential, ±0.1 kcal/mol)**

conformer: shape | relative energy (kcal/mol)
1: C1-O2-C3-C4 180°; C5-C6-C7-C8 79°; C6-C10-N11-C12 -161° | 0.00
2: C1-O2-C3-C4 -179°; C5-C6-C7-C8 28°; C6-C10-N11-C12 160° | 0.10
3: C1-O2-C3-C4 -179°; C5-C6-C7-C8 108°; C6-C10-N11-C12 -79° | 1.87
4: C1-O2-C3-C4 0°; C5-C6-C7-C8 79°; C6-C10-N11-C12 68° | 3.33

* * *

Interaction energies (computed, gas phase, molecules kept rigid in the shapes that they have in contact, zero with the same shapes far apart, ±0.4 kJ/mol)

C=CCC(=O)F and tetrahydrofuran, C1CCOC1, C···O

distance (Å): interaction energy (kJ/mol)
2.40: -15.7
2.60: -27.7
2.80: -30.4
3.00: -28.9
3.20: -25.7
3.50: -20.4
3.80: -15.7
4.30: -10.2
4.80: -6.7
5.80: -3.1
6.80: -1.7
8.80: -0.7

COC(=S)CBr and ethylene, C=C, Br···C

3.51: -6.3
3.71: -10.7
3.91: -11.8
4.11: -11.1
4.31: -9.8
4.61: -7.5
4.91: -5.6
5.41: -3.3
5.91: -1.9
6.91: -0.7
7.91: -0.3
9.91: -0.1
*/
(end of the data)
- orthogonal-cell - Find a suitable equivalent orthogonal cell
- properties - Set properties of the system
- rebox - Try to guess supercell parameters
- reduce-cell - Try to reduce the system into a smaller cell
- remove-atom - Remove one or several atoms
- remove-doubles - Remove duplicate atoms
- remove-property - Remove one or all auxiliary properties
- remove-shells - Remove shells on some or all atoms
- roll - Bend or roll the system around an axis
- rotate - Rotate the system around an axis
- round-off - Round off coordinates or properties
- select - Select atoms according to a criterion
- separate - Pull apart atoms that are too close
- shift - Shift part of the system
- sort - Change the order in which atoms are written
- spacegroup - Apply symmetry operations of a space group
- stress - Apply stress to the system
- substitute - Replace atoms by other atoms
- swap - Swap two atoms, or Cartesian axes, or auxiliary properties
- torsion - Apply torsion along an axis
- unit - Change the unit of coordinates
- unskew - Reduce the skew of the box
- velocity - Create a Maxwell-Boltzmann distribution of velocities
- wrap - Wrap atoms back into the box
- Modes (click for more)
- Average - Average atom positions over several configurations
- Copy-Properties - Copy properties from a system to another
- Create - Create a system from scratch
- ddplot - Create a file for visualization with the ddplot program
- Gather - Gather several files into one file containing all snapshots
- List - Convert all files in a list
- Help - Displays help
- Interactive - Manipulate systems interactively or with scripts
- Interpolate - Interpolates atom positions between two configurations
- Match-ID - Find equivalent atoms between two systems
- Merge - Merge two or more systems into one
- Normal - Convert a file to one or many formats
- Polycrystal - Create a polycrystal using Voronoi method
- Unfold - Unfold a file containing several snapshots into several files
- Unwrap - Unwrap atom coordinates
- Program behaviour
- Companion tools
- Acknowledgements
- FAQ - Frequently Asked Questions
- Information for developers
- Contact
- Other useful codes